
art'otel Hoxton – ADC

Squire and Partners has designed a bespoke ‘cogwheel’ façade for art’otel, a 26-storey art-inspired hotel in London’s Hoxton. Partner Murray Levinson talks to Architecture Today about the challenges involved.


Located in the South Shoreditch Conservation Area, the flagship development includes a hotel, creative studios, workshops, an arts hub, spa and cinema

Squire and Partners is currently on site with the flagship London art’otel, a 26-storey development in Hoxton providing an art-inspired hotel alongside creative studios, workshops, an arts hub, spa and cinema. Occupying a prominent corner site where Old Street meets Great Eastern Street, within the South Shoreditch Conservation Area. Squire and Partners’ Murray Levinson explains the thinking behind this highly idiosyncratic design.

What inspired the cogwheel form?

The design responds to a precedent of bull-nosed buildings within the Conservation Area, with a cylindrical form that maximises city views in all directions. Through the design process the cylindrical shape evolved into a fractured cogwheel form in plan, rising and adapting in response to its context and functions.

Each section of the cogwheel facade is extruded over two floors and articulated by a series of twisting metal fins.” data-rel=”iLightbox[Article_Gallery]” data-title=”06_art’otel_Squire&Partners1700px” href=”” title=”06_art’otel_Squire&Partners1700px”>Buildings.

Each section of the cogwheel facade is extruded over two floors and articulated by a series of twisting metal fins.

How have you achieved the cogwheel effect?

Each section of the cogwheel is extruded over two floors, separated by a horizontal aluminium shelf which allows each cog to read individually within the overall composition. Double-height floorplates are then rotated to give the illusion of a series ofmoving components. Within each cogwheel, twisting fins span from top to bottom in a variety of sizes, densities and surface treatments giving a depth of articulation to the façade.

What determined the position of the fins?

The location of the fins is carefully orchestrated across the elevations to reinforce the cogwheel concept. No two fins are placed directly above each other,animating the façade up the full height of the building. The twisted shape of these elements has an elegance and lightness which, as the fins dance in a syncopated rhythm around the façade, enhances the overall appearance of the building. Although the glazed performance skin for the building is a relatively straightforward unitised panel system, the double-height decorative fin elements that sit outboard of the glazing on deep metal spandrels are more complex. Design development required testing, patienceand ingenuity to reach a successful final solution.


Can you tell us about the testing process and how it impacted the design?

The main issue was weight. The centre of each fin is located approximately 800mm outboard of the slab edge, with all additional support structure concealed within the metal spandrels, which meant that the fins needed to be as light as possible. We considered using other materials, but the weight issue meant that they were quickly discounted and aluminium was decided on as the best material selection.

Hollow aluminium tubes inherently have stiffness and strength. These properties are significantly improved when the tubes are grouped together. We looked to entwine clusters of tubes as twisted elements, which further improved their stiffness-to-weight ratio.

Materially, we were conscious that powder coating the aluminium could result in a flat finish. We researched a PPC which would add texture and reflective qualities in both natural and artificial light.

Another concern was the issue of aero-acoustics – essentially whistling in the wind – which we addressed via a full analysis by acoustic consultant RWDI. The company advised on fixings across the full height of the fin to minimise acoustic risk.


Fin being craned into position on site. A two-storey cladding mock up, including the metal fins, was performance tested in 2020 before construction began

The cladding contractor, Yuanda, was commissioned to mock up one full-size fin in the selected finish for assessment by the design team and the Local Authority. Once approved, the elements were also included in the full cladding visual mock up. Performance testing of a two-storey cladding mock up, with the fins in place, took place in 2020 and the first panels were recently erected on site. art’otel is due to complete in 2024.

Do the fins serve any practical purpose or are they purely decorative?

The fins are non-structural design elements which have been developed and employed as a crafted, decorative addition to art’otel’s façade. That said, they do have a role to play in terms of both user experience and environmental performance.

The placement and spacing of the fins are key to creating privacy, which was a particularly important consideration for the hotel rooms. One of the main design challenges was to space the fins in a way that ensured the required level of privacy whilst also maintaining views. Fin type and frequency of placement are linked to the building’s uses at each level (entrances, offices, hotel bedrooms and conference rooms with hotel bar at the crown).

At ground level, the fins are arranged to create permeability for guests upon arrival and in the restaurant. Visually, these fins are grander than anywhere else on the development, increasing proportionally in width as they span over the lower levels. Moving up the building, the office floors(levels 2-6) benefit from a low density of fin placement to allow natural light to permeate deep into the open plan floorplate. This creates optimum comfort levels and reduces the need for artificial lighting. Fin placement becomes denser in the hotel programme to allow an optimum level of privacy in each room, whilst maintaining unobstructed views across London. Finally, the top two floors which crown the building have a less dense spacing arrangement to enable guests visiting the bar or using the conference facilities to benefit from panoramic views.


Cog concept diagram. The cogs or fins are non-structrual and comprise clusters of entwined, hollow aluminium tubes. Located 800mm outboard of the slab edge, they provide both privacy and solar shading for the curtain walling behind

This frequency, which seeks to create a balanced composition across the façade, comprises entrance and public spaces: 18 fins; office levels: 34 fins; hotel accommodation: 52 fins; crown: 44 fins. The fins and the projecting spandrels that they sit on act as solar shading, reducing cooling loads and carbon emissions. The project is targeting BREEAM ‘Excellent.’ Throughout the design process, the team sought to minimise carbon emissions in accordance with the ‘Be Lean, Be Clean, Be Green’ energy strategy.

Do you see this as a one-off or can you envisage other applications for this twisted column model?

The cogwheel concept and the development of the lightweight aluminium fins, which represent the tooth profile, are a response to the site’s unique history and location, art’otel’s design references, and Old Street’s regeneration and association with technology. One of the very first computers to exist functioned using a series of cogs and levers, which provided the inspiration for art’otel’s form and external detail, with the fins representing the series of stacked cogs’ tooth profiles. So, although non-structural, the fins assist in rooting the project in its context and were developed specifically for this project.

Pasted in at this point: a data listing
=====
# Crystal structures (computed, ±5 kJ/mol per atom)

Ba5As3ClO12
Space group P6_3/m (No. 176), 42 atoms in the conventional cell
Cell: a = 10.506 Å, c = 7.699 Å
Ba ×4 at 0.3333 0.6667 0.0016
Ba ×6 at 0.2560 0.2442 0.7500
As ×6 at 0.5934 0.6286 0.7500
Cl ×2 at 0.0000 0.0000 0.5000
O ×12 at 0.7381 0.0940 0.4264
O ×6 at 0.4806 0.1491 0.7500
O ×6 at 0.5294 0.1215 0.2500
Volume 367.9 Å³ per formula unit, formation energy -5471 kJ/mol
Same arrangement of atoms: Pb5V3O12F, Sr5V3ClO12, Ba5Cr3ClO12, Sr5P3BrO12

Ba3Sr2As3ClO12
Space group P6_3/m (No. 176), 42 atoms in the conventional cell
Cell: a = 10.323 Å, c = 7.552 Å
Ba ×6 at 0.9883 0.2453 0.2500
Sr ×4 at 0.3333 0.6667 0.5021
As ×6 at 0.3795 0.4166 0.2500
Cl ×2 at 0.0000 0.0000 0.5000
O ×6 at 0.6442 0.1481 0.2500
O ×12 at 0.2681 0.3580 0.4293
O ×6 at 0.4656 0.6051 0.2500
Volume 348.5 Å³ per formula unit, formation energy -5479 kJ/mol

BaCo10As6
Space group Pnma (No. 62), 68 atoms in the conventional cell
Cell: a = 16.315 Å, b = 6.778 Å, c = 8.899 Å
Ba ×4 at 0.2496 0.2500 0.4606
Co ×4 at 0.5642 0.7500 0.7404
Co ×8 at 0.9275 0.4381 0.4990
Co ×4 at 0.7045 0.2500 0.6447
Co ×4 at 0.2980 0.2500 0.0836
Co ×4 at 0.5367 0.2500 0.8193
Co ×8 at 0.5691 0.0596 0.5682
Co ×8 at 0.5719 0.0010 0.2820
As ×8 at 0.1487 0.4882 0.7130
As ×4 at 0.5434 0.2500 0.0920
As ×4 at 0.4533 0.2500 0.5309
As ×4 at 0.3450 0.2500 0.8301
As ×4 at 0.6564 0.2500 0.3969
Volume 246.0 Å³ per formula unit, formation energy -572 kJ/mol

BaCo2As2O8
Space group R-3 (No. 148), 39 atoms in the conventional cell
Cell: a = 4.985 Å, c = 23.272 Å
Ba ×3 at 0.6667 0.3333 0.3333
Co ×6 at 0.6667 0.3333 0.5037
As ×6 at 0.0000 0.0000 0.5752
O ×6 at 0.0000 0.0000 0.6463
O ×18 at 0.9872 0.6697 0.4478
Volume 166.9 Å³ per formula unit, formation energy -2373 kJ/mol
Same arrangement of atoms: BaNi2V2O8, BaFe2P2O8, BaNi2P2O8, BaNi2As2O8

BaCoAs2O7
Space group P-1 (No. 2), 22 atoms in the conventional cell
Cell: a = 5.496 Å, b = 7.365 Å, c = 7.752 Å, α = 102.21 °, β = 92.11 °, γ = 95.79 °
Ba ×2 at 0.1930 0.2774 0.9266
Co ×2 at 0.1844 0.1189 0.3953
As ×2 at 0.7045 0.3193 0.6017
As ×2 at 0.6873 0.2265 0.2014
O ×2 at 0.6964 0.3454 0.0425
O ×2 at 0.9248 0.1004 0.1963
O ×2 at 0.9039 0.1556 0.5892
O ×2 at 0.7207 0.3917 0.4014
O ×2 at 0.4177 0.2212 0.6072
O ×2 at 0.4178 0.0986 0.1957
O ×2 at 0.7976 0.5070 0.7527
Volume 152.3 Å³ per formula unit, formation energy -2075 kJ/mol

BaCr2As2
Space group I4/mmm (No. 139), 10 atoms in the conventional cell
Cell: a = 3.987 Å, c = 13.430 Å
Ba ×2 at 0.5000 0.5000 0.5000
Cr ×4 at 0.5000 0.0000 0.7500
As ×4 at 0.5000 0.5000 0.8611
Volume 106.7 Å³ per formula unit, formation energy -301 kJ/mol
Same arrangement of atoms: RbIr2As2

* * *

BaCr2AsO10
Space group P-1 (No. 2), 28 atoms in the conventional cell
Cell: a = 7.436 Å, b = 7.966 Å, c = 8.112 Å, α = 60.90 °, β = 77.49 °, γ = 79.34 °
Ba ×2 at 0.2735 0.5509 0.3014; neighbours 11 O at 2.68–3.62 Å
Cr ×2 at 0.4213 0.0778 0.1973; neighbours 4 O at 1.61–1.83 Å
Cr ×2 at 0.2098 0.6419 0.7502; neighbours 4 O at 1.60–1.83 Å
As ×2 at 0.1460 0.0589 0.7233; neighbours 4 O at 1.63–1.80 Å
O ×2 at 0.0500 0.2769 0.6079; neighbours 1 As at 1.63 Å, 2 Ba at 2.68–2.82 Å
O ×2 at 0.0395 0.9284 0.9661; neighbours 1 O at 1.47 Å, 1 As at 1.80 Å, 1 Ba at 3.41 Å
O ×2 at 0.3656 0.0767 0.7303; neighbours 1 As at 1.68 Å, 1 Cr at 1.83 Å
O ×2 at 0.1335 0.9007 0.6461; neighbours 1 As at 1.68 Å, 1 Cr at 1.83 Å
O ×2 at 0.3568 0.1969 0.3176; neighbours 1 Cr at 1.62 Å, 1 Ba at 2.72 Å
=====


Materials library: Squire & Partners

Maria Cheung explains how two meticulously organised materials libraries reflect the importance of materiality, craft and making to the practice’s design approach.



Aspirations Limited


Squire and Partners

Structural and services engineer


Planning consultant


Project manager

Gear Construction

Cladding contractor


Source: Architecture Today